Copy the lines further down exactly.

____________
Relaxed crystal structure (calculated, ±0.03 eV/atom)

Li2CoAlO4
Space group Pna2_1 (No. 33), 32 atoms in the conventional cell
Cell: a = 10.757 Å, b = 6.242 Å, c = 4.917 Å
Li ×4 at 0.8364 0.5050 0.7551
Li ×4 at 0.0822 0.7459 0.7550
Al ×4 at 0.4141 0.7425 0.2609
Co ×4 at 0.6686 0.5112 0.2577
O ×4 at 0.3364 0.5132 0.1375
O ×4 at 0.8348 0.5229 0.1592
O ×4 at 0.0710 0.7560 0.1579
O ×4 at 0.4095 0.7318 0.6198
Volume 82.5 Å³ per formula unit, formation energy -2.303 eV/atom

* * *

# Crystal structures (computed, machine-learned potential, ±0.05 eV per atom)

Sr2NiReO6
Space group I4/m (No. 87), 20 atoms in the conventional cell
Cell: a = 5.497 Å, c = 7.931 Å
Sr ×4 at 0.0000 0.5000 0.2500
Re ×2 at 0.5000 0.5000 0.0000
Ni ×2 at 0.0000 0.0000 0.0000
O ×8 at 0.2205 0.2958 0.0000
O ×4 at 0.5000 0.5000 0.2420
Volume 119.8 Å³ per formula unit, formation energy -23.23 eV per formula unit

SrO4
Space group C2/m (No. 12), 10 atoms in the conventional cell
Cell: a = 8.508 Å, b = 3.937 Å, c = 4.111 Å, β = 109.54 °
Sr ×2 at 0.5000 0.0000 0.5000
O ×4 at 0.3733 0.5000 0.0957
O ×4 at 0.6412 0.5000 0.2367
Volume 64.9 Å³ per formula unit, formation energy -5.91 eV per formula unit

Na7Al2Sb5
Space group P2_1/m (No. 11), 28 atoms in the conventional cell
Cell: a = 7.658 Å, b = 13.474 Å, c = 8.112 Å, β = 118.06 °
Na ×2 at 0.9009 0.2500 0.0945
Na ×4 at 0.8895 0.9251 0.0836
Na ×4 at 0.1899 0.9227 0.6167
Na ×2 at 0.4390 0.2500 0.2398
Na ×2 at 0.7712 0.7500 0.3564
Al ×4 at 0.5872 0.0891 0.6619
Sb ×4 at 0.5291 0.1027 0.9646
Sb ×4 at 0.7762 0.9209 0.6506
Sb ×2 at 0.8034 0.2500 0.6614
Volume 369.3 Å³ per formula unit, formation energy -6.91 eV per formula unit

Na15ZnNb11Si18O72
Space group P1 (No. 1), 117 atoms in the conventional cell
Cell: a = 8.886 Å, b = 8.896 Å, c = 21.974 Å, α = 90.36 °, β = 90.06 °, γ = 119.93 °
Na: neighbours 6 to 8 O at 2.26–3.03 Å
Nb: neighbours 6 O at 1.86–2.07 Å
Zn: neighbours 6 O at 2.02–2.28 Å
Si: neighbours 4 O at 1.57–1.66 Å
O: neighbours 1 Si at 1.57–1.66 Å, 0 to 1 Nb at 1.86–2.07 Å, 0 to 3 Na at 2.26–3.03 Å, 0 to 1 Zn at 2.02–2.28 Å
Volume 1505.5 Å³ per formula unit, formation energy -333.74 eV per formula unit

TlCaCl3
Space group Cmcm (No. 63), 20 atoms in the conventional cell
Cell: a = 4.035 Å, b = 13.418 Å, c = 10.222 Å
Ca ×4 at 0.5000 0.5000 0.5000
Tl ×4 at 0.0000 0.2580 0.7500
Cl ×8 at 0.0000 0.3668 0.4531
Cl ×4 at 0.5000 0.4356 0.7500
Volume 138.4 Å³ per formula unit, formation energy -10.53 eV per formula unit

LiFeN
Space group P-6m2 (No. 187), 3 atoms in the conventional cell
Cell: a = 3.328 Å, c = 4.009 Å
Li ×1 at 0.6667 0.3333 0.0000
Fe ×1 at 0.0000 0.0000 0.5000
N ×1 at 0.6667 0.3333 0.5000
Volume 38.5 Å³ per formula unit, formation energy -0.43 eV per formula unit

# Crystal structure (±0.03 eV/atom)

### Li4Fe4Ti4VO18
Space group Pbam (No. 55), 62 atoms in the conventional cell
Cell: a = 9.140 Å, b = 24.546 Å, c = 2.902 Å
Li ×4 at 0.1996 0.9904 0.5000; neighbours 5 O at 2.04–2.15 Å
Li ×4 at 0.1730 0.1861 0.5000; neighbours 4 O at 2.12–2.23 Å
Ti ×4 at 0.9866 0.0977 0.5000; neighbours 6 O at 1.88–2.05 Å
Ti ×4 at 0.1838 0.8119 0.0000; neighbours 6 O at 1.90–2.07 Å
V ×2 at 0.0000 0.5000 0.5000; neighbours 6 O at 1.86–1.97 Å
Fe ×4 at 0.9734 0.3061 0.5000; neighbours 5 O at 1.91–1.99 Å
Fe ×4 at 0.1651 0.5849 0.0000; neighbours 6 O at 1.95–2.08 Å
O ×4 at 0.9813 0.4244 0.5000; neighbours 1 V at 1.86 Å, 2 Fe at 1.99 Å
O ×4 at 0.0736 0.9461 0.0000; neighbours 2 Ti at 1.89 Å, 2 Li at 2.15 Å
____________

Relaxed crystal structure (calculated, ±0.03 eV/atom)

Li2CoAlO4
Space group Pna2_1 (No. 33), 32 atoms in the conventional cell
Cell: a = 10.757 Å, b = 6.242 Å, c = 4.917 Å
Li ×4 at 0.8364 0.5050 0.7551
Li ×4 at 0.0822 0.7459 0.7550
Al ×4 at 0.4141 0.7425 0.2609
Co ×4 at 0.6686 0.5112 0.2577
O ×4 at 0.3364 0.5132 0.1375
O ×4 at 0.8348 0.5229 0.1592
O ×4 at 0.0710 0.7560 0.1579
O ×4 at 0.4095 0.7318 0.6198
Volume 82.5 Å³ per formula unit, formation energy -2.303 eV/atom

* * *

# Crystal structures (computed, machine-learned potential, ±0.05 eV per atom)

Sr2NiReO6
Space group I4/m (No. 87), 20 atoms in the conventional cell
Cell: a = 5.497 Å, c = 7.931 Å
Sr ×4 at 0.0000 0.5000 0.2500
Re ×2 at 0.5000 0.5000 0.0000
Ni ×2 at 0.0000 0.0000 0.0000
O ×8 at 0.2205 0.2958 0.0000
O ×4 at 0.5000 0.5000 0.2420
Volume 119.8 Å³ per formula unit, formation energy -23.23 eV per formula unit

SrO4
Space group C2/m (No. 12), 10 atoms in the conventional cell
Cell: a = 8.508 Å, b = 3.937 Å, c = 4.111 Å, β = 109.54 °
Sr ×2 at 0.5000 0.0000 0.5000
O ×4 at 0.3733 0.5000 0.0957
O ×4 at 0.6412 0.5000 0.2367
Volume 64.9 Å³ per formula unit, formation energy -5.91 eV per formula unit

Na7Al2Sb5
Space group P2_1/m (No. 11), 28 atoms in the conventional cell
Cell: a = 7.658 Å, b = 13.474 Å, c = 8.112 Å, β = 118.06 °
Na ×2 at 0.9009 0.2500 0.0945
Na ×4 at 0.8895 0.9251 0.0836
Na ×4 at 0.1899 0.9227 0.6167
Na ×2 at 0.4390 0.2500 0.2398
Na ×2 at 0.7712 0.7500 0.3564
Al ×4 at 0.5872 0.0891 0.6619
Sb ×4 at 0.5291 0.1027 0.9646
Sb ×4 at 0.7762 0.9209 0.6506
Sb ×2 at 0.8034 0.2500 0.6614
Volume 369.3 Å³ per formula unit, formation energy -6.91 eV per formula unit

Na15ZnNb11Si18O72
Space group P1 (No. 1), 117 atoms in the conventional cell
Cell: a = 8.886 Å, b = 8.896 Å, c = 21.974 Å, α = 90.36 °, β = 90.06 °, γ = 119.93 °
Na: neighbours 6 to 8 O at 2.26–3.03 Å
Nb: neighbours 6 O at 1.86–2.07 Å
Zn: neighbours 6 O at 2.02–2.28 Å
Si: neighbours 4 O at 1.57–1.66 Å
O: neighbours 1 Si at 1.57–1.66 Å, 0 to 1 Nb at 1.86–2.07 Å, 0 to 3 Na at 2.26–3.03 Å, 0 to 1 Zn at 2.02–2.28 Å
Volume 1505.5 Å³ per formula unit, formation energy -333.74 eV per formula unit

TlCaCl3
Space group Cmcm (No. 63), 20 atoms in the conventional cell
Cell: a = 4.035 Å, b = 13.418 Å, c = 10.222 Å
Ca ×4 at 0.5000 0.5000 0.5000
Tl ×4 at 0.0000 0.2580 0.7500
Cl ×8 at 0.0000 0.3668 0.4531
Cl ×4 at 0.5000 0.4356 0.7500
Volume 138.4 Å³ per formula unit, formation energy -10.53 eV per formula unit

LiFeN
Space group P-6m2 (No. 187), 3 atoms in the conventional cell
Cell: a = 3.328 Å, c = 4.009 Å
Li ×1 at 0.6667 0.3333 0.0000
Fe ×1 at 0.0000 0.0000 0.5000
N ×1 at 0.6667 0.3333 0.5000
Volume 38.5 Å³ per formula unit, formation energy -0.43 eV per formula unit

# Crystal structure (±0.03 eV/atom)

### Li4Fe4Ti4VO18
Space group Pbam (No. 55), 62 atoms in the conventional cell
Cell: a = 9.140 Å, b = 24.546 Å, c = 2.902 Å
Li ×4 at 0.1996 0.9904 0.5000; neighbours 5 O at 2.04–2.15 Å
Li ×4 at 0.1730 0.1861 0.5000; neighbours 4 O at 2.12–2.23 Å
Ti ×4 at 0.9866 0.0977 0.5000; neighbours 6 O at 1.88–2.05 Å
Ti ×4 at 0.1838 0.8119 0.0000; neighbours 6 O at 1.90–2.07 Å
V ×2 at 0.0000 0.5000 0.5000; neighbours 6 O at 1.86–1.97 Å
Fe ×4 at 0.9734 0.3061 0.5000; neighbours 5 O at 1.91–1.99 Å
Fe ×4 at 0.1651 0.5849 0.0000; neighbours 6 O at 1.95–2.08 Å
O ×4 at 0.9813 0.4244 0.5000; neighbours 1 V at 1.86 Å, 2 Fe at 1.99 Å
O ×4 at 0.0736 0.9461 0.0000; neighbours 2 Ti at 1.89 Å, 2 Li at 2.15 Å